LCA meets EFS

  • Tokio

    Around 8.5 billion people live on earth today...

    a global and intergenerational challenge.

  • Trinkwasser aus Brunnen

    Clean drinking water is essential...

    and also safe wastewater treatment.

  • Reis

    Food must be produced for everyone...

    sufficient cultivation + grazing land, irrigation + plant protection form the basis for this.

  • Bulb

    Energy is needed in all of its manifestions...

    electricity, combustibles + fuels ensure comfortable living, communication + mobility.

  • Autobahnkreuz Luftbild

    Urban infrastructure + the agricultural industry compete for land...

    because only about a third of the landmass can be used for it. How can it be shared fairly?

  • Rohstoffe Slide

    Lack of raw materials and climate protection as a challenge...

    new production techniques + recycling conserve resources, reduce emissions + waste.

  • Konsum

    Consumption can also be sustainable...

    change personal behavior.

  • Tablets

    Education is the beginning...

    access to school, training + work are the basis for innovative teamwork.

  • Old books in a shelf.

    Science, business, politics + society are jointly challenged...

    recognize + understand interrelationships + make them more sustainable.

  • Logo LCA meets EFS gro?

    Understand and apply LCA...

    this learning offer is a practical aid + gives examples.

Life Cycle Assessment meets Education for Sustainability

A learning and teaching offer for students of agricultural and environmental sciences, the natural sciences, for engineers and production technicians, for teachers of general schools, for trainees and trainers as well as for the interested public.

This platform is created by an international team of scientists, teachers and didactics and is funded by the German Federal Foundation for the Environment.

Logo LCA meets EFS klein



A life cycle analysis, also known as a life cycle assessment (LCA), is a systematic analysis of the environmental impact of products of all kinds along their entire life cycle “from cradle to grave”.



All environmental impacts that occur during production, the use phase and the final disposal of a food or consumer good are described and evaluated. The associated upstream and downstream processes (e.g. the production of raw, auxiliary and operating materials) are also included in an LCA consideration.    

Various endpoints can be defined in an LCA. The end point "CO2 footprint" has the highest level of awareness. How it and the other endpoints mentioned are determined, what data flows where, who provides it and how it is meaningfully linked is the subject of this learning platform.


  • Prof. Dr. Ingo Eilks, Dr. Antje Siol
  • University of Bremen, FB 2, IDN-Chemistry Education


  • Profa. Dra. Dra. V?nia Gomes Zuin
  • Universidade Federal de S?o Carlos, Brazil


  • Prof. Dr. Ozgan Gulacar
  • University of California, Davis


To get started with LCA, small fact sheets & learning units are designed to provide condensed basics on the purpose, endpoints (goals), approach, results, and their evaluation.

The materials, link lists, lab scripts, and DATA sets are available for you to download in .pdf, .pptx, or .xlsx file formats. If you prefer to have a Word template, please write to us.(.doc formats are no longer supported by the browser).



  • Quick Guide to LCA
  • FACT SHEET LCA & EcoBalance
  • FACT TOOL LCA with SimaPro5
  • FACT SHEET LCA Interpretation
  • FACT PRESI LCA of a Coffee Machine
  • FACT SHEET CO2-Footprint
  • FACT SHEET Land Use
  • FACT SHEET Critical Raw Material
  • FACT SHEET Transport and Traffic
  • FACT SHEET Virtual Water


Selected examples can be used to understand simple to complex LCA from the food sector.

(calculated results from elsewhere)
/*
Relaxed crystal structure (calculated, ±0.05 eV/atom)

Ag4MnH6P6O18
Space group P1 (No. 1), 35 atoms in the conventional cell
Cell: a = 6.894 Å, b = 6.901 Å, c = 10.372 Å, α = 75.44 °, β = 75.77 °, γ = 68.76 °
Mn ×1 at 0.9820 0.9895 0.0009
Ag ×1 at 0.2882 0.2907 0.7562
Ag ×1 at 0.6682 0.6942 0.2376
Ag ×1 at 0.2181 0.7509 0.5003
Ag ×1 at 0.7449 0.2314 0.4973
P ×1 at 0.7134 0.7243 0.5563
P ×1 at 0.2489 0.2561 0.4447
P ×1 at 0.7539 0.3858 0.7846
P ×1 at 0.2102 0.5891 0.2132
P ×1 at 0.3842 0.7453 0.7883
P ×1 at 0.5761 0.2301 0.2120
H ×1 at 0.8627 0.7861 0.8977
H ×1 at 0.0389 0.1627 0.1516
H ×1 at 0.1342 0.0651 0.1552
H ×1 at 0.7934 0.8941 0.8705
H ×1 at 0.3898 0.1509 0.9610
H ×1 at 0.3306 0.2605 0.9744
O ×1 at 0.6822 0.0653 0.1249
O ×1 at 0.2806 0.9039 0.8798
O ×1 at 0.5250 0.8498 0.6626
O ×1 at 0.4370 0.1280 0.3396
O ×1 at 0.8479 0.5341 0.6588
O ×1 at 0.1153 0.4458 0.3417
O ×1 at 0.2506 0.6578 0.7435
O ×1 at 0.7063 0.3258 0.2533
O ×1 at 0.8443 0.8601 0.4852
O ×1 at 0.1178 0.1211 0.5167
O ×1 at 0.6715 0.2474 0.7406
O ×1 at 0.3010 0.7251 0.2527
O ×1 at 0.0423 0.6905 0.1269
O ×1 at 0.9182 0.2855 0.8738
O ×1 at 0.5657 0.5595 0.8600
O ×1 at 0.3933 0.4110 0.1389
O ×1 at 0.6222 0.6342 0.4786
O ×1 at 0.3411 0.3479 0.5207
Volume 438.6 Å³ per formula unit, formation energy -1.648 eV/atom


# Crystal structure (calculated, ±0.6 kJ/mol per atom)

Li
Space group Im-3m (No. 229), 2 atoms in the conventional cell
Cell: a = 3.439 Å
Li ×2 at 0.0000 0.0000 0.0000
Volume 20.3 Å³ per formula unit, formation energy 0 kJ/mol
Same arrangement of atoms: In, Sb, Hg, Sn

# Reaction energies between solids at 0 K

Li2O + BeS = Li2S + BeO   -2.06 ± 0.11 eV
4 RbCl + ZrI4 = 4 RbI + ZrCl4   -0.83 ± 0.09 eV

Li2O + IrO2 → Li2IrO3
Formation energies (eV): Li2O -6.229; IrO2 -2.588; Li2IrO3 -9.354.
ΔE = 1×(-9.354) − 1×(-6.229) − 1×(-2.588) ≈ -0.54 ± 0.1 eV

HgO + Ag2O → Ag2HgO2
Formation energies (eV): HgO -0.93; Ag2O -0.36; Ag2HgO2 -1.34.
ΔE = 1×(-1.34) − 1×(-0.93) − 1×(-0.36) = -0.05 ± 0.08 eV

La2S3 + Ho2S3 → 2 LaHoS3
Formation energies (eV): La2S3 -12.4519; Ho2S3 -11.9689; LaHoS3 -12.3330.
ΔE = 2×(-12.3330) − 1×(-12.4519) − 1×(-11.9689) ≈ -0.25 ± 0.2 eV

# Li8JO6, J = Ti, Cr, Mn and Co, space group P6_3cm (No. 185) (±0.03 eV per atom)

compound	a (Å)	c (Å)	volume per formula unit (Å³)	formation energy (eV per formula unit)
Li8TiO6	5.514	10.691	140.7	-35.85
Li8CrO6	5.471	10.651	138.0	-32.00
Li8MnO6	5.439	10.790	138.2	-30.56
Li8CoO6	5.462	10.692	138.2	-28.34

# Lowest-energy products of mixtures of solids, 0 K

4 Li2O + 3 Al -> Li3Al2 + Li5AlO4   -108 ± 30 kJ/mol
LaCl3 + CCl3: no products of lower energy found
SrS + Na2S: no products of lower energy found
Zr3N4 + Si3N4: no products of lower energy found
TcCl4 + ThCl4: no products of lower energy found
InI3 + CoI2: no products of lower energy found
ZnO + ReO2: no products of lower energy found
TbI3 + Fe: no products of lower energy found
YbCl3 + RuCl3: no products of lower energy found
Y2Se3 + In: no products of lower energy found

# Reaction energies between solids at 0 K

3 Li2O + Nd2S3 = 3 Li2S + Nd2O3
Formation energies (kJ/mol): Li2O -601; Nd2S3 -1168; Li2S -447; Nd2O3 -1807.
ΔE = 3×(-447) + 1×(-1807) − 3×(-601) − 1×(-1168) = -177 ± 30 kJ/mol

SrCl2 + BaS = SrS + BaCl2
Formation energies (kJ/mol): SrCl2 -837.4; BaS -473.4; SrS -479.6; BaCl2 -865.1.
ΔE = 1×(-479.6) + 1×(-865.1) − 1×(-837.4) − 1×(-473.4) ≈ -34 ± 11 kJ/mol

MgBr2 + CaTe = MgTe + CaBr2
*/

The materials include information for teachers & lecturers, progress plan, worksheets with solutions, DATA sets & lab experiments.

The offerings are modular in nature. The time commitment is at least 1-2 double hours.


  • Potatoes from the desert
  • Oranges and Orange juice
  • Cow?s milk & plant-based alternatives
  • Agriculture also exists in water
  • Cereals and bread for everyone
  • Burger


For the production of everyday items, the necessary materials and energy requirements are outlined and influencing variables are determined.

There is information for teachers & lecturers, course plan, worksheets with solutions, DATA sets & laboratory experiments to choose from. The offerings are modular in nature. The time required is at least 2-3 double hours.


  • Wooden, paper or plastc pencil
  • Paper, plastic + cotton bags
  • MonoBloc
  • PET versus Tetrapack
  • Coffeemachine


... sustainable "green" syntheses of basic chemicals and pharmaceuticals, the development of regenerative energy sources, ecological agriculture and new mobility concepts are consequences of these analyses.


  • Ethylacetate & Butylacetate
  • New synthesis techniques
  • SAR for drugs
  • Illuminats comparision
  • Potentials of renewable energies


Critical raw materials and the potential of the circular economy.

Cardboard boxes, plastics, glass, metals, GRP...

Recycle to unlock secondary cycles.


  • Aluminium - from bauxite or recycled material
  • Rare earth elements
  • Lithium for E-Mobility
  • Natural rubber, a raw material fraught with risk
  • Green hydrogen for steel production